<<<
## Lowest-energy products of mixtures of solids, 0 K (calculated)

4 PdSe + 2 Pu → Pd4Se + Pu2Se3
Formation energies (eV): PdSe -0.776; Pu 0.000; Pd4Se -0.977; Pu2Se3 -9.859.
ΔE = 1×(-0.977) + 1×(-9.859) − 4×(-0.776) − 2×(0.000) ≈ -7.73 ± 0.4 eV

3 TlI + Pm → 3 Tl + PmI3
Formation energies (eV): TlI -1.28; Pm 0.00; Tl 0.00; PmI3 -6.23.
ΔE = 3×(0.00) + 1×(-6.23) − 3×(-1.28) − 1×(0.00) = -2.39 ± 0.14 eV

CaI2 + HfI4: no products of lower energy found

SiSe2 + Ho2Se3: no products of lower energy found

Tc2O7 + 3 MoO2 → 3 MoO3 + 2 TcO2
Formation energies (eV): Tc2O7 -10.980; MoO2 -6.094; MoO3 -7.804; TcO2 -4.647.
ΔE = 3×(-7.804) + 2×(-4.647) − 1×(-10.980) − 3×(-6.094) ≈ -3.44 ± 0.3 eV

Lu2Se3 + Cd: no products of lower energy found

* * *

2 PdSe + 2 Sn = Pd2Sn + SnSe2   -165 ± 20 kJ/mol
2 TiO2 + Ho2O3 = Ho2Ti2O7   -101 ± 18 kJ/mol
AcI3 + Pb: no products of lower energy found
TbF3 + TcF4: no products of lower energy found

* * *

3 PdSe + 2 Nd ⟶ 3 Pd + Nd2Se3
Formation energies (eV): PdSe −0.776; Nd 0.000; Pd 0.000; Nd2Se3 −11.027.
ΔE = 3×(0.000) + 1×(−11.027) − 3×(−0.776) − 2×(0.000) ≈ −8.70 ± 0.3 eV

3 Hg2Cl2 + 2 Lu ⟶ 6 Hg + 2 LuCl3
Formation energies (eV): Hg2Cl2 −2.727; Lu 0.000; Hg 0.000; LuCl3 −9.879.
ΔE = 6×(0.000) + 2×(−9.879) − 3×(−2.727) − 2×(0.000) ≈ −11.58 ± 0.3 eV

SrF2 + Zn: no products of lower energy found

Er2Te3 + Cd: no products of lower energy found

* * *

## Crystal structures (±1.5 kcal/mol per atom)

### PdSe2Cl6
Space group C2/c (No. 15), 36 atoms in the conventional cell
Cell: a = 16.324 Å, b = 8.316 Å, c = 6.985 Å, β = 99.62 °
Pd ×4 at 0.5000 0.6730 0.7500
Se ×8 at 0.3932 0.6800 0.9479
Cl ×8 at 0.3917 0.9390 0.9761
Cl ×8 at 0.2765 0.6503 0.7575
Cl ×8 at 0.0815 0.8271 0.5520
Volume 233.7 Å³ per formula unit, formation energy -96 kcal/mol

---

### RbGdS2
Space group R-3m (No. 166), 12 atoms in the conventional cell
Cell: a = 4.074 Å, c = 22.756 Å
Rb ×3 at 0.0000 0.0000 0.0000
Gd ×3 at 0.3333 0.6667 0.1667
S ×6 at 0.0000 0.0000 0.2321
Volume 109.0 Å³ per formula unit, formation energy -196 kcal/mol
Same arrangement of atoms: CsLaS2, RbGdO2, SrHfN2, Sr2NCl

---

### CeMo12N2O54
Space group P1 (No. 1), 69 atoms in the conventional cell
Cell: a = 10.023 Å, b = 10.086 Å, c = 10.100 Å, α = 84.50 °, β = 84.61 °, γ = 84.14 °
Ce: neighbours 12 O at 2.41–2.64 Å
Mo: neighbours 6 O at 1.68–2.35 Å
O: neighbours 0 to 3 Mo at 1.68–2.35 Å, 0 to 1 Ce at 2.41–2.64 Å, 0 to 1 O at 1.17–1.47 Å
Volume 1007.4 Å³ per formula unit, formation energy -1947 kcal/mol

---

### Ca3Sn4S11
Space group P1 (No. 1), 36 atoms in the conventional cell
Cell: a = 8.987 Å, b = 10.121 Å, c = 10.342 Å, α = 101.52 °, β = 93.43 °, γ = 106.12 °
Ca ×1 at 0.7048 0.8404 0.9750
Ca ×1 at 0.2975 0.1749 0.0212
Ca ×1 at 0.1295 0.7535 0.8470
Ca ×1 at 0.9239 0.2820 0.2227
Ca ×1 at 0.7130 0.4210 0.5567
Ca ×1 at 0.2766 0.6057 0.4579
Sn ×1 at 0.2130 0.1026 0.3725
Sn ×1 at 0.8002 0.8736 0.6282
Sn ×1 at 0.1003 0.2246 0.7191
Sn ×1 at 0.8485 0.7471 0.2738
Sn ×1 at 0.5528 0.9433 0.3459
Sn ×1 at 0.4473 0.0731 0.6788
Sn ×1 at 0.3313 0.5580 0.0829
Sn ×1 at 0.6799 0.4145 0.8726
S ×1 at 0.4122 0.8101 0.1020
S ×1 at 0.5760 0.1719 0.9135
S ×1 at 0.0581 0.9358 0.0590
S ×1 at 0.9643 0.0806 0.9848
S ×1 at 0.8162 0.6834 0.7456
S ×1 at 0.2657 0.4024 0.2330
S ×1 at 0.2998 0.8932 0.4405
S ×1 at 0.6770 0.1271 0.5603
S ×1 at 0.4616 0.1293 0.2442
S ×1 at 0.5373 0.8668 0.7444
S ×1 at 0.0675 0.5929 0.0450
S ×1 at 0.9293 0.3850 0.9811
S ×1 at 0.3784 0.6683 0.7245
S ×1 at 0.6318 0.3219 0.2856
>>>

Give each line further up that contains "Tc2O7".

Tc2O7 + 3 MoO2 → 3 MoO3 + 2 TcO2
Formation energies (eV): Tc2O7 -10.980; MoO2 -6.094; MoO3 -7.804; TcO2 -4.647.